One thing that strikes me is that this hasn't happened in the last two decades of China's rise. Okay, you could say, that's because the Chinese people were bought off with goodies. However, that's only part of the story. What's missed, as an article in FT points out, is that the Chinese state has shown itself highly competent, able to adapt and responsive to popular aspirations. In short, it does everything that a democratic government is expected to do- except that many democracies, including the US, are showing themselves to be increasingly dysfunctional.The author writes:
There is a tendency to see Chinese government as unchanging. This is because in the west the only reforms that we really count are those that appear to move the country towards the western model. In fact, government has been through huge and constant reform since 1978, far greater than anything that has taken place in the US or the UK. It is inconceivable that the Chinese state could have masterminded such a huge economic transformation if it too had not been the subject of profound reform. This process will continue, probably even more dramatically.The Chinese communist party is seen as monolithic and intolerant. In fact, it contains within itself diversity of views and there is no reason to suppose that tolerance of dissent is a great deal less than in western democracies (where views outside a certain mainstream can be filtered out quickly or even actively suppressed). Voters in the US may have a theoretical choice between two parties but, on a wide range of issues, you have to think very hard to tell the difference between George Bush and Barrack Obama. This applies to the UK and many other democracies as well. The choices open to voters are within a rather narrow bandwidth.
Pasted in at this point: calculated results
____________
# Relaxed crystal structures (computed, machine-learned potential, ±1.2 kcal/mol per atom)

### Na2MgMn2O8
Space group Amm2 (No. 38), 26 atoms in the conventional cell
Cell: a = 7.286 Å, b = 5.442 Å, c = 9.917 Å
Na ×4 at 0.7470 0.5000 0.4104; neighbours 7 O at 2.33–2.90 Å
Mg ×2 at 0.0000 0.0000 0.1745; neighbours 4 O at 1.93–1.99 Å
Mn ×2 at 0.0000 0.0000 0.4422; neighbours 4 O at 1.68–1.70 Å
Mn ×2 at 0.5000 0.5000 0.0874; neighbours 4 O at 1.61 Å
O ×4 at 0.5000 0.7563 0.4935; neighbours 1 Mn at 1.62 Å, 2 Na at 2.42 Å
O ×4 at 0.0000 0.2341 0.0289; neighbours 1 Mn at 1.68 Å, 1 Mg at 1.93 Å, 2 Na at 2.53 Å
O ×4 at 0.1752 0.0000 0.3286; neighbours 1 Mn at 1.70 Å, 1 Mg at 1.99 Å, 2 Na at 2.90 Å
O ×4 at 0.6810 0.5000 0.1803; neighbours 1 Mn at 1.61 Å, 1 Na at 2.33 Å
Volume 196.6 Å³ per formula unit, formation energy -487 kcal/mol

---

### Na2MgMn4O8
Space group I-4m2 (No. 119), 30 atoms in the conventional cell
Cell: a = 5.710 Å, c = 12.554 Å
Na ×2 at 0.5000 0.0000 0.2500; neighbours 4 O at 2.59 Å
Na ×2 at 0.0000 0.0000 0.5000; neighbours 4 O at 2.28 Å
Mg ×2 at 0.5000 0.0000 0.7500; neighbours 4 O at 1.98 Å
Mn ×8 at 0.7495 0.5000 0.4191; neighbours 5 O at 1.92–2.10 Å
O ×8 at 0.5000 0.7242 0.4137; neighbours 3 Mn at 1.92–2.10 Å, 1 Na at 2.59 Å
O ×8 at 0.0000 0.7100 0.3757; neighbours 2 Mn at 1.94 Å, 1 Mg at 1.98 Å, 1 Na at 2.28 Å
Volume 204.6 Å³ per formula unit, formation energy -656 kcal/mol

---

### Mg6NbMn
Space group Amm2 (No. 38), 16 atoms in the conventional cell
Cell: a = 4.870 Å, b = 6.065 Å, c = 10.966 Å
Mg ×4 at 0.5000 0.2609 0.0805; neighbours 8 Mg at 2.90–3.16 Å, 2 Mn at 2.93–3.34 Å, 2 Nb at 3.06 Å
Mg ×2 at 0.5000 0.0000 0.3268; neighbours 10 Mg at 2.99–3.14 Å, 2 Mn at 3.04 Å
Mg ×4 at 0.0000 0.7443 0.4229; neighbours 8 Mg at 2.96–3.20 Å, 2 Nb at 3.00–3.27 Å, 2 Mn at 3.10 Å
Mg ×2 at 0.0000 0.0000 0.1681; neighbours 10 Mg at 2.99–3.20 Å, 2 Nb at 3.04 Å
Mn ×2 at 0.5000 0.5000 0.3127; neighbours 2 Nb at 2.81 Å, 10 Mg at 2.93–3.34 Å
Nb ×2 at 0.0000 0.5000 0.1854; neighbours 2 Mn at 2.81 Å, 10 Mg at 3.00–3.27 Å
Volume 161.9 Å³ per formula unit, formation energy 33 kcal/mol

---

### MgMn6Nb4O18
Space group P1 (No. 1), 29 atoms in the conventional cell
Cell: a = 5.369 Å, b = 5.373 Å, c = 14.849 Å, α = 80.49 °, β = 86.26 °, γ = 60.06 °
Mg ×1 at 0.3223 0.3621 0.5349; neighbours 5 O at 1.89–2.53 Å
Mn ×1 at 0.6134 0.4355 0.3171; neighbours 6 O at 1.88–2.62 Å
Mn ×1 at 0.7342 0.6506 0.0174; neighbours 6 O at 2.08–2.28 Å
Mn ×1 at 0.9112 0.9590 0.5316; neighbours 5 O at 1.97–2.23 Å, 1 Mn at 2.76 Å
Mn ×1 at 0.3157 0.9996 0.4150; neighbours 5 O at 2.03–2.20 Å, 1 Mn at 2.76 Å
Mn ×1 at 0.3981 0.3314 0.9930; neighbours 6 O at 2.15–2.37 Å
Mn ×1 at 0.6826 0.8185 0.8190; neighbours 6 O at 1.84–2.52 Å
Nb ×1 at 0.0753 0.9282 0.1318; neighbours 5 O at 1.83–2.24 Å
Nb ×1 at 0.0519 0.0805 0.8615; neighbours 6 O at 1.89–2.21 Å
Nb ×1 at 0.9246 0.7565 0.3349; neighbours 6 O at 1.95–2.13 Å
Nb ×1 at 0.9381 0.2835 0.6657; neighbours 6 O at 1.84–2.19 Å
O ×1 at 0.7334 0.0142 0.9130; neighbours 3 Mn at 1.99–2.28 Å, 1 Nb at 2.00 Å
O ×1 at 0.3854 0.9602 0.0879; neighbours 1 Nb at 1.83 Å, 2 Mn at 2.14–2.27 Å
O ×1 at 0.7539 0.4746 0.7689; neighbours 2 Nb at 1.92–2.21 Å, 1 Mn at 1.96 Å
O ×1 at 0.9329 0.9254 0.7587; neighbours 1 Mn at 1.84 Å, 2 Nb at 2.12–2.19 Å
O ×1 at 0.4033 0.7490 0.9127; neighbours 1 Nb at 1.92 Å, 3 Mn at 2.11–2.37 Å
O ×1 at 0.1988 0.6795 0.4310; neighbours 1 Nb at 1.96 Å, 1 Mg at 1.96 Å, 3 Mn at 2.08–2.62 Å
____________
The odds are that, instead of China going into decline because of its one-party system, it is the west that may suffer decline the years to come:
Pasted in at this point: a table of results
~~~
## ASmIr2 in Fm-3m (No. 225): A = Pr, Nd, Pm and Tb (calculated, from a machine-learned potential, ±1.2 kcal/mol per atom)

compound,a (Å),volume per formula unit (Å³),formation energy from the elements (kcal/mol)
PrSmIr2,6.953,84.0,-55
NdSmIr2,6.934,83.3,-56
PmSmIr2,6.915,82.7,-58
TbSmIr2,6.858,80.6,-63
~~~
The west is in decline, Europe rampantly so. Some estimates suggest that by 2030 China could account for a third of global output and be twice the size of the US economy. American power would then be a pale shadow of what it is today. This is bound to affect how the American people regard their political elite and political system. Furthermore, with strong evidence that living standards have been static for many people in the US and western Europe, the outlook is uncertain.Gloomy views of China go hand in hand with western attempts to undermine the Chinese system in many ways, as an article in Atimes points out. These attempts take various forms: support for separatist groups, talk of the high level of corruption in China, criticism of crackdown on dissidents and a constant glorification of western cultural and political values:
Next comes simulation data. The piece continues afterwards.
____________
## Lowest-energy products of mixtures of solids, 0 K (computed)

2 EuCl3 + Pm ⟶ 2 EuCl2 + PmCl2   -497 ± 17 kJ/mol
MgBr2 + Tm ⟶ Mg + TmBr2   -88 ± 8 kJ/mol
3 IrSe2 + 4 Pm ⟶ 3 Ir + 2 Pm2Se3   -1820 ± 50 kJ/mol
CrI3 + SmI3: no products of lower energy found
ZrSe2 + Rb2Se: no products of lower energy found
HF + Re: no products of lower energy found


3 H2Se + 2 Y ⟶ 3 H2 + Y2Se3   -11.01 ± 0.6 eV
PrN + Ca: no products of lower energy found
PCl3 + Al ⟶ P + AlCl3   -4.06 ± 0.1 eV
SnS + 2 Rb ⟶ Sn + Rb2S   -2.57 ± 0.14 eV
IrSe2 + 2 Re ⟶ ReIr + ReSe2   -0.57 ± 0.19 eV
USe3 + Tm2Se3: no products of lower energy found


OsS2 + Tb2S3: no products of lower energy found
ThO2 + K2O = K2ThO3   −18 ± 2 kcal/mol
YbF3 + NiF2: no products of lower energy found


3 WO2 + 4 Lu -> 3 W + 2 Lu2O3   -21.30 ± 0.3 eV
ScI3 + Hg: no products of lower energy found


La2Te3 + Na2Te: no products of lower energy found
MoCl6 + 2 Ce = Mo + 2 CeCl3   -381 ± 4 kcal/mol
2 SnCl2 + Hf = 2 Sn + HfCl4   -80 ± 3 kcal/mol
AcCl3 + NiCl2: no products of lower energy found
BF3 + Xe: no products of lower energy found
9 Dy2Se3 + 2 As2Se3 = 4 As + 3 Dy6Se11   -11 ± 40 kcal/mol
Lu2S3 + Ce2S3 = 2 CeLuS3   -7 ± 5 kcal/mol
6 PbF4 + 4 Rh = RhF3 + 3 Pb2RhF7   -309 ± 15 kcal/mol


InBr3 + RhBr3: no products of lower energy found

PCl3 + TiCl4: no products of lower energy found
____________
The hierarchy of China experts is this: At the top we find the philosophers and statesmen who set the stage and agenda for the universal ideology - exclusively serving Western interests. They always reside in the West, know little or nothing about China, and discuss China solely on Western terms......Next we have the journalists and editors, most of them white or accessory white, in key positions at the New York Times, Wall Street Journal, Economist, and so on. Thanks to the Western planetary media monopoly, they have become the new global fascist elite.....They also prominently decide who - Chinese or foreigner- gets praised and who gets defamed, and - most importantly- what gets omitted in their China reports. Their own corrupt ways get omitted. Ask yourself, when was the last time you read a piece by a prominent Chinese (other than a dissident) in your nation's newspaper? You haven't. It is a tight Orwellian grip.It's not just China that is at the receiving end of western propaganda. Today, even greater venom is directed at Russia.